Diet and Nutrition

Folic Acid Benefits: Foods High in Folic Acid

Folic Acid Benefits: Foods High in Folic Acid

Folic acid is required for proper cellular regeneration and growth. Moreover, folic acid helps in a number of essential functions in the body such as the biosynthesis of nucleotides in cells, repair and synthesis of DNA, the production of RBCs, and the prevention of anemia.

It also encourages the normal development of the fetus. Many studies have suggested a connection between insufficient amounts of folic acid and mental disorders such as depression. Folic acid is also called as folate or vitamin B9. Folic acid, iron, and calcium play very important roles in prenatal wellness. A deficiency in these vitamins during pregnancy can have negative consequences on the unborn child's brain development.


1. Healthy Heart

When folic acid pairs with vitamin B12, it helps in the metabolism of the amino acids homocysteine and methionine. Without folic acid, the blood will clot more easily than normal and may cause cardiovascular diseases and heart attack.

2. Natural Remedy for Depression

Folic acid supplements are also used to enhance antidepressants and help manage depression. It also plays an important part when it comes to mood regulation.

3. Alzheimer’s Disease

Studies have shown that folic acid helps ward off Alzheimer's disease. According to research studies, people who consume the daily recommended amount of folic acid have a lower risk of developing the disease. It is believed that folic acid plays an important role in preventing memory loss, which is associated with old age.

4. Prevention of Diabetes

Triglycerides are a type of fat that is found in the blood. Folic acid helps in the breakdown of triglycerides. High levels of triglycerides in the blood have been linked to type 2 diabetes.

5. Cancer 

Low folic acid levels have been associated with the occurrence of colorectal cancer and other types of cancer. In a study, it was found that women who consumed more than 400 mcg of folic acid per day had fewer chances of developing colon cancer than the ones who took a lesser folic acid dose of 200 mcg.

Since folic acid helps in the making and repairing of DNA, it is believed that low levels of folic acid may cause changes in the chemical that affect DNA. The changes will affect the way the cells repair themselves or may affect the division of cells, which may lead to cancer.

6. Pregnancy

Folic acid is very important and helpful during the preconception period as well as during pregnancy. It is used to prevent any birth defects and to enhance the development of the fetus, thereby increasing the chances of conceiving. Women who plan to conceive are advised to take folic acid supplements. Expectant mothers may begin taking the supplements during the pregnancy period. However, the dose should be taken according to the doctor's advice. Folic acid protects the baby against other problems such as:

What is the difference between folic acid and folate?

Although folate and folic acid are often marketed as the same, they have differences when it comes to their metabolic effects.

Folic acid is the synthetic form of vitamin B9, which is usually found in fortified food items and supplements. Folate, on the other hand, is the natural form of B9 that is found in a wide variety of animal and plant foods. 

Foods High in Folate

There are many foods that are rich in folate. They include:

1. Dark Green Leafy Vegetables

Dark green leafy vegetables contain the highest folate content. Examples include:

  • Spinach
  • Collard greens
  • Turnip greens
  • Kale
  • Romaine lettuce

One large plate of these vegetables will fulfill your daily folate need.

2. Bananas

A medium-sized banana can provide around 23.6 mcg of folate, which accounts for nearly 6 percent of the daily recommended value of folic acid in our body. Bananas also help provide fiber, protein, and potassium in the body.

3. Tomato Juice

If tomato juice is incorporated into the daily diet, then it can meet the daily recommended need of folic acid. A serving of 6 ounces of tomato juice can provide almost 36 mcg of folate, which is nearly 9 percent of the daily value of folic acid in the body. A dash of pepper or Tabasco sauce can be added to spice up a tomato juice.

4. Asparagus

Asparagus is a nutrient-dense food rich in folate. One cup of boiled asparagus can provide 262 mcg of folate, which accounts for nearly 65 percent of our daily folic acid need. Asparagus is rich in vitamin K, vitamin C, vitamin A, and manganese.

5. Broccoli

Broccoli is one of the best detox foods and a great source of folic acid. One cup of broccoli can provide 26 percent of folate, which can fulfill daily needs.

6. Citrus Fruits

Citrus fruits have been ranked with the highest level of folic acid among all fruits. They are one of the richest sources of folic acid. About 50 mcg of folate is present in one orange. Freshly squeezed orange juice may contain even more. Other fruits that are rich in folate are grapes, banana, cantaloupe, strawberries, and papaya.

7. Dried Spearmint

Spearmint is an herb that is commonly used as a flavoring. However, it can also provide essential minerals and vitamins to our body. One tablespoon of dried spearmint can provide nearly 10 mcg of folate, which accounts for 3 percent of our daily need. Spearmint can be added to lemonade, water, or tea.

8. Beans, Peas, and Lentils

Pinto beans, lima beans, green peas, black-eyed peas, and kidney beans are rich in folate. Most of the daily folate needs are met by a small bowl of any beans.

9. Avocado

Avocado is also known as butter pear. A cup of avocado can provide 110 mcg of folate, which accounts for nearly 28 percent of our daily need. Avocado is an excellent source of folate and fatty acids, vitamin K, and fiber.

10. Papaya

Papaya is loaded with nutrients. A small papaya can provide around 58 mcg of folate, which is approximately 14 percent of the daily required intake of folic acid. Papaya is also a good source of other vitamins and minerals such as vitamin A, vitamin C, potassium, and phosphorus.

11. Soybeans

One cup of soybeans provides around 186-256 grams of folate. Mature soybean seeds contain 697 mcg of folate while the green ones contain 422 mcg. They are also known as excellent sources of protein. According to a few studies, it was found that soybean intake reduces the concentration of bad cholesterol and positively influences the bone and calcium balance in postmenopausal women.

12. Arugula

One serving of arugula provides 1.9 mcg of folate. Arugula is known to be extremely low in cholesterol and saturated fat, but a good source of calcium, iron, magnesium, manganese, and potassium.

13. Cantaloupe

Cantaloupe is an excellent source of vitamin A, vitamin C, and folate. Around 25 mcg of folate can be obtained from a quarter-sized cantaloupe.

14. Chili Powder

Surprisingly, chili powder is also one of the good sources of vitamin A, vitamin C, calcium, potassium, and folate. A teaspoon of chili powder can provide 2 mcg of folate.

15. Okra

Okra is a green flowering plant, which is also known as "lady's finger". It offers vitamins as well as minerals that help clean the buildup of toxins in the entire digestive tract. Okra is also a great source of folate. A half cup of cooked okra can provide approximately 103 mcg of folate.

16. Yeast Extract Spread

Yeast extracts have been used as a spread on crackers, toast, and sandwiches. One teaspoon of this yeast spread provides 61 mcg of folic acid.

17. Fortified Cereals

Fortified cereals are becoming popular day by day. A single serving provides 80.1 mcg of folate. Studies have revealed that fortified cereals play an important role in managing nutrient deficiencies.

18. Peanuts

Peanuts are known to be rich in folate and other nutrients. Half a cup of peanuts provides 106 mcg of folic acid. They are also a great source of zinc, protein, magnesium, and copper.

19. Liver

Turkey and beef liver are one of the good sources of folate. Around 100 grams of turkey liver provides approximately 691 mcg of folic acid and a 3-oz. serving of beef liver will provide 215 mcg of folate. One serving of beef liver can also provide the daily value of folic acid in pregnant women.

20. Brussels Sprout

Brussels sprouts are one of the best foods that are rich in folate. One cup of boiled Brussels sprout provides 25 percent of the recommended daily value. They are also a rich source of vitamin C, vitamin K, manganese, and potassium.

21. Seeds and Nuts

Pumpkin, sesame, sunflower, or flaxseeds can be eaten raw, sprouted, or sprinkled onto a salad and provide a good amount of folic acid. Sunflower seeds and flaxseeds are rich in folate. One cup of these seeds provides 300 mcg of folate. Almonds and peanuts are also rich in folate.

22. Cauliflower

This vegetable is one of the best vitamin C foods, which also happens to be a great source of folate. One cup of cauliflower will provide approximately 55 mcg of folate, which accounts for nearly 14 percent of the daily recommended need of an individual.

23. Beets

Beets are known to be one of the best liver-cleansing foods. They are a rich source of antioxidants that provide detox support. They are one of the best sources of folic acid as well. One cup of beets provides approximately 148 mcg of folate, which accounts for nearly 34 percent of our daily need.

24. Corn

Corn contains plenty of folate nutrients. One cup of cooked corn provides 34 mcg of folate, which accounts for 9 percent of our daily need.

25. Celery

Celery is considered as a great food to help those who have kidney stones. It is also a rich source of folate. One cup of raw celery provides 36 mcg of folate, which accounts for nearly 9 percent of our daily need.

26. Carrots

Carrots are an extremely popular vegetable. One cup of raw carrot provides 5 percent of the daily folic acid need. Carrots can be eaten as a snack or added to salads.

27. Squash

Summer squash, as well as winter squash, will give a folic acid boost to your diet. Winter squash contains 41 mcg of folic acid, which is nearly 21 percent of our daily need while summer squash contains 33 mcg of folic acid, which accounts for approximately 8 percent of the daily folic acid requirement.

28. Eggs

Eggs are rich in proteins and vitamins. Because of their versatile use, they are great for babies as well as adults. Few boiled eggs in your meals a few times a week can provide a dose of folic acid.

29. Enriched Pasta

Whole-wheat pasta is a healthier option. One cup of pasta contains 100 mcg of folic acid. It is also a good food choice for pregnant women.

Many foods contain folate, but some people might fall short of its ideal daily intake. In such cases, supplementation might need to be taken.

Folate Deficiency

A deficiency of folic acid leads to anemia. Anemia occurs because folate is important in the production and maintenance of red blood cells (RBCs). If folic acid in the body is inadequate, then the overall number of red blood cells is also reduced. This condition is seen in people who need higher amounts of folate and in pregnant and lactating women.

Anemia due to folic acid deficiency is seen in people with various medical conditions such as sickle cell disease or kidney disease. Some medications used for the treatment of rheumatoid arthritis and seizures may increase people's risk of having folic acid deficiency anemia. The signs and symptoms include:

  • Feeling weak
  • Forgetfulness
  • Easily irritated
  • Loss of appetite
  • Weight loss due to eating less
  • Fatigue or tiredness
  • Mouth ulcers or sores around the mouth

Individuals who have a deficiency of folic acid are given a folic acid pill that should be daily taken. Once the levels of folic acid return back to normal, then the body is again able to produce enough red blood cells.

More Folate in Your Diet

When preparing your grocery list, focus more on getting nutrient-rich foods. Folate is found in green leafy vegetables and many other vegetables, citrus fruits, juices, berries, nuts, eggs, and seeds. Even bread and pasta made from enriched flour and ready-to-eat cereals contain folic acid.

== To do ==
Repeat everything further on word for word.

== Input ==
____________
Enthalpies of isomers of C14H18O2, computed (isolated molecules, 298.15 K, ±0.3 kcal/mol)

isomer: enthalpy above the lowest of these (kcal/mol)
C=C(COC)CO/C=C\c1ccc(C)cc1: 0.0
C=C(COC)CO/C=C/c1ccc(C)cc1: 1.3
____________

== Result ==
Enthalpies of isomers of C14H18O2, computed (isolated molecules, 298.15 K, ±0.3 kcal/mol)

isomer: enthalpy above the lowest of these (kcal/mol)
C=C(COC)CO/C=C\c1ccc(C)cc1: 0.0
C=C(COC)CO/C=C/c1ccc(C)cc1: 1.3